**Request**
Give each line below that contains "mol".

**Material**
=====
Crystal structures (calculated, ±0.9 kcal/mol per atom)

### KU2P3O12
Space group Cc (No. 9), 72 atoms in the conventional cell
Cell: a = 17.387 Å, b = 6.748 Å, c = 7.986 Å, β = 101.87 °
K ×4 at 0.9887 0.3994 0.7000
U ×4 at 0.6538 0.5941 0.5352
U ×4 at 0.8460 0.0938 0.9659
P ×4 at 0.5000 0.4019 0.7490
P ×4 at 0.8101 0.5891 0.8182
P ×4 at 0.6901 0.0893 0.6848
O ×4 at 0.7241 0.5486 0.8312
O ×4 at 0.7762 0.0476 0.6715
O ×4 at 0.5722 0.5339 0.7454
O ×4 at 0.9269 0.0301 0.7543
O ×4 at 0.6410 0.9019 0.6567
O ×4 at 0.8594 0.4018 0.8459
O ×4 at 0.7977 0.6529 0.6276
O ×4 at 0.7035 0.1529 0.8759
O ×4 at 0.6537 0.2582 0.5707
O ×4 at 0.8478 0.7549 0.9351
O ×4 at 0.5270 0.7240 0.4093
O ×4 at 0.9732 0.2186 0.0854
Volume 229.2 Å³ per formula unit, formation energy -1268 kcal/mol

---

### KU2P3O14
Space group Pbcn (No. 60), 80 atoms in the conventional cell
Cell: a = 10.514 Å, b = 10.323 Å, c = 11.158 Å
K ×4 at 0.5000 0.3911 0.2500
U ×8 at 0.3070 0.6747 0.0957
P ×4 at 0.0000 0.5795 0.7500
P ×8 at 0.1861 0.4253 0.8826
O ×8 at 0.2688 0.4329 0.7717
O ×8 at 0.1536 0.7472 0.1065
O ×8 at 0.4515 0.9852 0.8505
O ×8 at 0.0394 0.1024 0.0926
O ×8 at 0.6555 0.2119 0.0794
O ×8 at 0.3909 0.8458 0.2001
O ×8 at 0.7635 0.5080 0.5171
Volume 302.8 Å³ per formula unit, formation energy -1322 kcal/mol

---

### KUP3O11
Space group P2_1/m (No. 11), 128 atoms in the conventional cell
Cell: a = 8.434 Å, b = 15.065 Å, c = 14.689 Å, β = 91.73 °
K ×2 at 0.1633 0.2500 0.2408
K ×2 at 0.3802 0.7500 0.8139
K ×2 at 0.1761 0.7500 0.2703
K ×2 at 0.3113 0.2500 0.6731
U ×4 at 0.4186 0.5054 0.2606
U ×2 at 0.3530 0.2500 0.9632
U ×2 at 0.0871 0.7500 0.5497
P ×4 at 0.2068 0.5271 0.6001
P ×2 at 0.9217 0.2500 0.9745
P ×4 at 0.7635 0.9827 0.1106
P ×4 at 0.7398 0.6046 0.5418
P ×4 at 0.3039 0.8930 0.0365
P ×4 at 0.0195 0.4418 0.7433
P ×2 at 0.5146 0.7500 0.5498
O ×4 at 0.3970 0.1680 0.4986
O ×4 at 0.6733 0.5301 0.5941
O ×4 at 0.3624 0.3953 0.2296
O ×4 at 0.8641 0.6607 0.5871
O ×4 at 0.4686 0.8826 0.2898
O ×4 at 0.8018 0.4451 0.0362
O ×2 at 0.6946 0.7500 0.9194
O ×4 at 0.4268 0.6591 0.9889
O ×2 at 0.9002 0.2500 0.0733
O ×4 at 0.2715 0.1027 0.9355
O ×4 at 0.3664 0.9619 0.6433
O ×4 at 0.1526 0.9014 0.5369
O ×4 at 0.8063 0.9328 0.4493
O ×2 at 0.0798 0.2500 0.9330
O ×4 at 0.1025 0.1424 0.7298
O ×2 at 0.3513 0.7500 0.5075
O ×2 at 0.1410 0.7500 0.6687
O ×4 at 0.8428 0.4419 0.7379
O ×2 at 0.4221 0.2500 0.8500
O ×4 at 0.6464 0.4812 0.1745
O ×4 at 0.9241 0.0172 0.3255
O ×2 at 0.9755 0.2500 0.5670
O ×2 at 0.5417 0.7500 0.6488
O ×4 at 0.8275 0.3302 0.9235
O ×4 at 0.9342 0.9837 0.1595
O ×4 at 0.3576 0.5468 0.1107
Volume 233.2 Å³ per formula unit, formation energy -1005 kcal/mol
=====

**Reply**
Crystal structures (calculated, ±0.9 kcal/mol per atom)
Volume 229.2 Å³ per formula unit, formation energy -1268 kcal/mol
Volume 302.8 Å³ per formula unit, formation energy -1322 kcal/mol
Volume 233.2 Å³ per formula unit, formation energy -1005 kcal/mol